**Exercise**
Copy the lines below exactly.

**Given**
=====
Crystal structures (calculated, machine-learned potential, ±0.7 kcal/mol per atom)

### Fe2Te3O9
Space group Pnma (No. 62), 56 atoms in the conventional cell
Cell: a = 9.455 Å, b = 7.481 Å, c = 10.990 Å
Fe ×8 at 0.2752 0.4448 0.0599; neighbours 6 O at 1.90–2.15 Å
Te ×4 at 0.5384 0.7500 0.1643; neighbours 3 O at 1.86–1.93 Å
Te ×4 at 0.0371 0.7500 0.9893; neighbours 3 O at 1.88 Å
Te ×4 at 0.1080 0.2500 0.3214; neighbours 3 O at 1.86–1.92 Å
O ×4 at 0.8469 0.7500 0.0377; neighbours 1 Te at 1.88 Å, 2 Fe at 2.15 Å
O ×4 at 0.2418 0.2500 0.1896; neighbours 1 Te at 1.92 Å, 2 Fe at 2.06 Å
O ×4 at 0.4223 0.2500 0.0078; neighbours 1 Te at 1.93 Å, 2 Fe at 2.09 Å
O ×8 at 0.1971 0.0636 0.4038; neighbours 1 Te at 1.86 Å, 1 Fe at 1.95 Å
O ×8 at 0.9086 0.9363 0.3393; neighbours 1 Te at 1.86 Å, 1 Fe at 1.90 Å
O ×8 at 0.0964 0.9345 0.0951; neighbours 1 Te at 1.89 Å, 1 Fe at 1.96 Å
Volume 194.3 Å³ per formula unit, formation energy -431 kcal/mol

---

### Fe2Te4O11
Space group P2_1/c (No. 14), 68 atoms in the conventional cell
Cell: a = 11.770 Å, b = 6.902 Å, c = 14.042 Å, β = 123.66 °
Fe ×4 at 0.6169 0.7510 0.8737; neighbours 5 O at 1.87–2.04 Å
Fe ×4 at 0.7848 0.4555 0.0990; neighbours 6 O at 1.93–2.13 Å
Te ×4 at 0.8759 0.7931 0.8659; neighbours 4 O at 1.88–2.30 Å
Te ×4 at 0.7296 0.2039 0.3358; neighbours 3 O at 1.85–1.93 Å
Te ×4 at 0.8950 0.9053 0.1447; neighbours 4 O at 1.87–2.40 Å
Te ×4 at 0.5027 0.7421 0.5243; neighbours 4 O at 1.87–2.34 Å
O ×4 at 0.0233 0.9642 0.1036; neighbours 2 Te at 1.93–1.96 Å
O ×4 at 0.2186 0.7109 0.0132; neighbours 1 Te at 1.85 Å, 1 Fe at 1.93 Å
O ×4 at 0.3337 0.7728 0.3851; neighbours 1 Te at 1.87 Å, 1 Fe at 1.98 Å
O ×4 at 0.0418 0.8256 0.2895; neighbours 1 Te at 1.88 Å, 1 Fe at 1.97 Å
O ×4 at 0.4548 0.7477 0.2285; neighbours 1 Te at 1.86 Å, 1 Fe at 1.87 Å
O ×4 at 0.2082 0.1814 0.2943; neighbours 2 Te at 1.90–2.40 Å, 1 Fe at 2.13 Å
O ×4 at 0.8564 0.6800 0.0573; neighbours 1 Te at 1.87 Å, 1 Fe at 2.00 Å
O ×4 at 0.5914 0.5743 0.9732; neighbours 2 Fe at 2.00–2.13 Å, 1 Te at 2.01 Å
O ×4 at 0.5738 0.9356 0.9635; neighbours 2 Te at 1.93–2.34 Å, 1 Fe at 2.04 Å
O ×4 at 0.7429 0.9361 0.8708; neighbours 1 Te at 1.88 Å, 1 Fe at 1.97 Å
O ×4 at 0.7060 0.5741 0.8211; neighbours 2 Te at 1.93–2.30 Å, 1 Fe at 2.00 Å
Volume 237.4 Å³ per formula unit, formation energy -510 kcal/mol

---

### Fe2TeO6
Space group P4_2/mnm (No. 136), 18 atoms in the conventional cell
Cell: a = 4.589 Å, c = 9.054 Å
Fe ×4 at 0.5000 0.5000 0.3353; neighbours 6 O at 1.99–2.01 Å
Te ×2 at 0.5000 0.5000 0.0000; neighbours 6 O at 1.91 Å
O ×8 at 0.1920 0.1920 0.6605; neighbours 1 Te at 1.91 Å, 2 Fe at 2.00 Å
O ×4 at 0.7964 0.7964 0.0000; neighbours 1 Te at 1.92 Å, 2 Fe at 1.99 Å
Volume 95.3 Å³ per formula unit, formation energy -312 kcal/mol
=====

**Solution**
Crystal structures (calculated, machine-learned potential, ±0.7 kcal/mol per atom)

### Fe2Te3O9
Space group Pnma (No. 62), 56 atoms in the conventional cell
Cell: a = 9.455 Å, b = 7.481 Å, c = 10.990 Å
Fe ×8 at 0.2752 0.4448 0.0599; neighbours 6 O at 1.90–2.15 Å
Te ×4 at 0.5384 0.7500 0.1643; neighbours 3 O at 1.86–1.93 Å
Te ×4 at 0.0371 0.7500 0.9893; neighbours 3 O at 1.88 Å
Te ×4 at 0.1080 0.2500 0.3214; neighbours 3 O at 1.86–1.92 Å
O ×4 at 0.8469 0.7500 0.0377; neighbours 1 Te at 1.88 Å, 2 Fe at 2.15 Å
O ×4 at 0.2418 0.2500 0.1896; neighbours 1 Te at 1.92 Å, 2 Fe at 2.06 Å
O ×4 at 0.4223 0.2500 0.0078; neighbours 1 Te at 1.93 Å, 2 Fe at 2.09 Å
O ×8 at 0.1971 0.0636 0.4038; neighbours 1 Te at 1.86 Å, 1 Fe at 1.95 Å
O ×8 at 0.9086 0.9363 0.3393; neighbours 1 Te at 1.86 Å, 1 Fe at 1.90 Å
O ×8 at 0.0964 0.9345 0.0951; neighbours 1 Te at 1.89 Å, 1 Fe at 1.96 Å
Volume 194.3 Å³ per formula unit, formation energy -431 kcal/mol

---

### Fe2Te4O11
Space group P2_1/c (No. 14), 68 atoms in the conventional cell
Cell: a = 11.770 Å, b = 6.902 Å, c = 14.042 Å, β = 123.66 °
Fe ×4 at 0.6169 0.7510 0.8737; neighbours 5 O at 1.87–2.04 Å
Fe ×4 at 0.7848 0.4555 0.0990; neighbours 6 O at 1.93–2.13 Å
Te ×4 at 0.8759 0.7931 0.8659; neighbours 4 O at 1.88–2.30 Å
Te ×4 at 0.7296 0.2039 0.3358; neighbours 3 O at 1.85–1.93 Å
Te ×4 at 0.8950 0.9053 0.1447; neighbours 4 O at 1.87–2.40 Å
Te ×4 at 0.5027 0.7421 0.5243; neighbours 4 O at 1.87–2.34 Å
O ×4 at 0.0233 0.9642 0.1036; neighbours 2 Te at 1.93–1.96 Å
O ×4 at 0.2186 0.7109 0.0132; neighbours 1 Te at 1.85 Å, 1 Fe at 1.93 Å
O ×4 at 0.3337 0.7728 0.3851; neighbours 1 Te at 1.87 Å, 1 Fe at 1.98 Å
O ×4 at 0.0418 0.8256 0.2895; neighbours 1 Te at 1.88 Å, 1 Fe at 1.97 Å
O ×4 at 0.4548 0.7477 0.2285; neighbours 1 Te at 1.86 Å, 1 Fe at 1.87 Å
O ×4 at 0.2082 0.1814 0.2943; neighbours 2 Te at 1.90–2.40 Å, 1 Fe at 2.13 Å
O ×4 at 0.8564 0.6800 0.0573; neighbours 1 Te at 1.87 Å, 1 Fe at 2.00 Å
O ×4 at 0.5914 0.5743 0.9732; neighbours 2 Fe at 2.00–2.13 Å, 1 Te at 2.01 Å
O ×4 at 0.5738 0.9356 0.9635; neighbours 2 Te at 1.93–2.34 Å, 1 Fe at 2.04 Å
O ×4 at 0.7429 0.9361 0.8708; neighbours 1 Te at 1.88 Å, 1 Fe at 1.97 Å
O ×4 at 0.7060 0.5741 0.8211; neighbours 2 Te at 1.93–2.30 Å, 1 Fe at 2.00 Å
Volume 237.4 Å³ per formula unit, formation energy -510 kcal/mol

---

### Fe2TeO6
Space group P4_2/mnm (No. 136), 18 atoms in the conventional cell
Cell: a = 4.589 Å, c = 9.054 Å
Fe ×4 at 0.5000 0.5000 0.3353; neighbours 6 O at 1.99–2.01 Å
Te ×2 at 0.5000 0.5000 0.0000; neighbours 6 O at 1.91 Å
O ×8 at 0.1920 0.1920 0.6605; neighbours 1 Te at 1.91 Å, 2 Fe at 2.00 Å
O ×4 at 0.7964 0.7964 0.0000; neighbours 1 Te at 1.92 Å, 2 Fe at 1.99 Å
Volume 95.3 Å³ per formula unit, formation energy -312 kcal/mol